Wishloved Handwritten Font
Wishloved Font is a casual stylish handwritten font, a beautiful writing font with natural line movements that make it pretty and elegant. This signature font is perfect for covers, watermarks, branding, names, business cards, products, logos, etc
Quetta Signature Script Font
Quetta Signature Font is a casual signature style font, a beautiful signature font with natural line movements that make it classy and elegant. This signature font is perfect for cover, watermarks, branding, name, business cards, product, logos, etc.
Mustica Handwritten Script Font
Mustica Script Font is a beautiful script font that looks thick and thin. Beautiful fonts with natural hand scratches with brush. This signature font is perfect for cover, watermarks, branding, name, business cards, product, logos, etc.
Sighnora Signature Script Font
Sighnora Signature Font is a signature style font that looks natural. Luxurious and elegant font. This signature font is perfect for weddings, watermarks, branding, business, business cards, product logos, etc.
Lasthrue Signature Script Font
Lasthrue Font is a signature style monoline font, with natural curves. Elegant and charming font. This signature font is perfect for weddings, watermarks, branding, business, business cards, product logos, etc.
Vanessia Script Font
Vanessia Font is a beautiful script font that looks thick and thin. Beautiful fonts with natural hand scratches with brush. This signature font is perfect for cover, watermarks, branding, name, business cards, product, logos, etc.
Allea Sweet Display Font
Allea Sweet Font is a handwritten font that is easy to read and looks cheerful. You also get a bonus in the form of Doodles Party. This super cute font is perfect for cute design projects or themed parties, celebrations and kids.
Holligate Signature Font
Holligate Signature Font is Signature writing relaxed & natural flow. Bold font with natural hand strokes. his signature font is perfect for weddings, watermarks, branding, such as interviews
Rochestar Stylish Handwritten Font
Rochestar Stylish Font is a monoline style writing, simple and stylish. Beautiful and elegant monoline font. This monoline font is perfect for weddings, watermarks, branding such as interviews, business cards, product logos, etc.
Southam Natural Script Font
Southam Natural Font is signature text with ink style & natural flow. Elegant fonts with natural hand scratches. This signature font is perfect for weddings, watermarks, branding, such as interviews
Felisha Roseland Script Font
Felisha Roseland Font is a smooth handwritten script. Felisha Roseland with smooth curves, beautiful and natural like a hand. Felisha Roseland is perfect for using a brand name
Trackers Brush Font
Trackers Font is natural brush handwriting. Trackers with a detailed and texture, slightly thick and natural like a hand stroke. Trackers is perfect for using a magazine, flayer, brand name
Gellardo Handwritten Typeface
Gellardo Typeface is natural handwriting. Gellardo with a smooth curve, slightly thick and natural like a hand stroke. It is perfect for using a brand name, someone’s name.
Aullia Modern Calligraphy Font
Aullia Font is a modern calligraphy writing style, with a consistency of very luxurious looking letters. Beautiful and luxurious fonts. This calligraphy font can be use for weddings
Creattion – Signature Font
Creattion Font is a signature text with a natural style & ink pen effect. Elegant and manly font with natural hand-drawn. This signature font is perfect for weddings
Black Angel – Signature Font
Black Angel Font is signature text with natural style & flow. Beautiful and elegant fonts with natural hand scratches. This signature font is perfect for weddings, watermarks
Serrem Display Font
Serrem Display Font is a horror-themed display font. Serrem font with a terrible form of blood droplets. there are two styles, outline and solid, very suitable for halloween or horror themed projects
Centhiny Handwritten Font
Centhiny Handwritten Font is simple beautiful multipurpose handmade font, This font is perfect for making a logo or writing about your business. So, don't forget to collect it!
Bridamount Script Font
Bridamount Font is smooth handwriting. bridamount with smooth and detailed curves. bridamount is perfect for adventure-themed projects. Bridamount Script Font can be used for branding and logos
Hello freeday 2 Style font + free Splash
Hello Freeday Font is one font with two styles that is very cheerful and funny. consists of HelloFreeday outline and HelloFreeday (solid). This very funny font is perfect for funny or child-themed design projects.
Hollen Amare Font Duo
Hollen Amare Font Duo are two elegant font combinations. consists of Hollen Amare Regular and Hollen Amarae script. these two font combinations are very suitable for branding projects. Hollen amare font duo is perfect for luxury logos
Creata Script Font
Creata Script Font is a bold and smooth handwritten script. Creata with a smooth curve. Creata is perfect for branding and logo projects, wedding designs, social media posts, advertisements, business cards, apparel product, quotes, cover magazines, labels
Brigham Signature Font
Brigham Signature Font is a handwritten signature text with natural flow & style. fonts are luxurious and elegant with natural hand scratches. This signature font is very suitable for personal branding, such as interview, business cards, product logos etc.

Starting at the line with "O6-C7-C8-C9 2°,", write out the rest of the lines below.

+++
**Calculated conformers (gas phase, atoms numbered as in the SMILES, hydrogens last, machine-learned potential, ±0.4 kJ/mol)**

**CC(=O)COCCN**

conformer: shape, relative energy (kJ/mol)
1: C1-C2-C4-O5 18°; C2-C4-O5-C6 -175°; C4-O5-C6-C7 179°; O5-C6-C7-N8 -63°; C6-C7-N8-H18 62°, 0.00
2: C1-C2-C4-O5 -8°; C2-C4-O5-C6 176°; C4-O5-C6-C7 -178°; O5-C6-C7-N8 60°; C6-C7-N8-H18 62°, 1.19
3: C1-C2-C4-O5 -32°; C2-C4-O5-C6 -77°; C4-O5-C6-C7 -177°; O5-C6-C7-N8 64°; C6-C7-N8-H18 -179°, 2.27
4: C1-C2-C4-O5 -179°; C2-C4-O5-C6 -76°; C4-O5-C6-C7 170°; O5-C6-C7-N8 -63°; C6-C7-N8-H18 -60°, 2.92
5: C1-C2-C4-O5 177°; C2-C4-O5-C6 76°; C4-O5-C6-C7 176°; O5-C6-C7-N8 -63°; C6-C7-N8-H18 178°, 3.17

**C#CC/C(CC#CC)=N/O**

1: C2-C3-C4-C5 -58°; C3-C4-C5-C6 -51°; C4-N9-O10-H19 -179°, 0.00
2: C2-C3-C4-C5 58°; C3-C4-C5-C6 43°; C4-N9-O10-H19 179°, 0.02
3: C2-C3-C4-C5 -58°; C3-C4-C5-C6 -53°; C4-N9-O10-H19 -179°, 0.02
4: C2-C3-C4-C5 52°; C3-C4-C5-C6 -102°; C4-N9-O10-H19 -180°, 7.16
5: C2-C3-C4-C5 -52°; C3-C4-C5-C6 102°; C4-N9-O10-H19 180°, 7.23

**C#CC/C(CC#CC)=N\O**

1: C2-C3-C4-C5 54°; C3-C4-C5-C6 59°; C4-N9-O10-H19 179°, 0.00
2: C2-C3-C4-C5 54°; C3-C4-C5-C6 57°; C4-N9-O10-H19 179°, 0.01
3: C2-C3-C4-C5 55°; C3-C4-C5-C6 58°; C4-N9-O10-H19 180°, 0.02
4: C2-C3-C4-C5 101°; C3-C4-C5-C6 -52°; C4-N9-O10-H19 180°, 5.34
5: C2-C3-C4-C5 -102°; C3-C4-C5-C6 51°; C4-N9-O10-H19 -179°, 5.69

**CC(=O)C[C@@H]1O[C@@H]1c1ccc(C#N)cc1**

1: C1-C2-C4-C5 176°; C2-C4-C5-O6 153°; O6-C7-C8-C9 14°, 0.00
2: C1-C2-C4-C5 174°; C2-C4-C5-O6 155°; O6-C7-C8-C9 14°, 0.03
3: C1-C2-C4-C5 87°; C2-C4-C5-O6 -74°; O6-C7-C8-C9 2°, 5.12

**CC(=O)C[C@@H]1O[C@H]1c1ccc(C#N)cc1**

1: C1-C2-C4-C5 -98°; C2-C4-C5-O6 35°; O6-C7-C8-C9 -164°, 0.00
2: C1-C2-C4-C5 170°; C2-C4-C5-O6 154°; O6-C7-C8-C9 -173°, 0.49

**COc1ccc(N(C)C)nn1**

1: C1-O2-C3-C4 180°; C5-C6-N7-C8 -168°, 0.00
2: C1-O2-C3-C4 -180°; C5-C6-N7-C8 -45°, 0.29
3: C1-O2-C3-C4 -2°; C5-C6-N7-C8 -166°, 22.74

-----

Distorted molecules, calculated positions (nm) and forces (kJ/mol/nm, ±9). Atoms in the order of the SMILES, hydrogens last

## N#CCC1=CC(=O)C=CC1=O

Energy above the relaxed shape: 141.6 kJ/mol

atom  x (nm)   y (nm)   z (nm)   Fx (kJ/mol/nm)  Fy (kJ/mol/nm)  Fz (kJ/mol/nm)
N1    0.1983   -0.2705  -0.1881  5486            -5283           -264
C2    0.1186   -0.1953  -0.1791  -5557           5218            -217
C3    0.0192   -0.0906  -0.1872  -544            2790            1659
C4    -0.0001  -0.0148  -0.0458  3044            -3061           52
C5    0.0723   -0.0544  0.0656   -1869           1105            -1064
C6    0.0492   0.0104   0.2000   -2613           933             -7918
O7    0.1089   -0.0136  0.2923   5052            -2681           7577
C8    -0.0426  0.1159   0.2000   -5032           4391            -2292
C9    -0.1173  0.1595   0.0864   2001            -1358           2201
C10   -0.0930  0.0938   -0.0417  -1168           -40             -540
O11   -0.1563  0.1189   -0.1438  -121            542             143
H12   0.0438   -0.0108  -0.2609  397             -663            452
H13   -0.0798  -0.1172  -0.2204  -200            -787            60
H14   0.1436   -0.1325  0.0653   559             -734            -208
H15   -0.0653  0.1729   0.2906   388             -567            -6
H16   -0.1950  0.2344   0.0847   177             195             366

## C=C[C@H]1C[C@H]1/C=C/[C@@H]1CO1

Energy above the relaxed shape: 576.0 kJ/mol

atom  x (nm)   y (nm)   z (nm)   Fx (kJ/mol/nm)  Fy (kJ/mol/nm)  Fz (kJ/mol/nm)
+++

3: C1-C2-C4-C5 87°; C2-C4-C5-O6 -74°; O6-C7-C8-C9 2°, 5.12

**CC(=O)C[C@@H]1O[C@H]1c1ccc(C#N)cc1**

1: C1-C2-C4-C5 -98°; C2-C4-C5-O6 35°; O6-C7-C8-C9 -164°, 0.00
2: C1-C2-C4-C5 170°; C2-C4-C5-O6 154°; O6-C7-C8-C9 -173°, 0.49

**COc1ccc(N(C)C)nn1**

1: C1-O2-C3-C4 180°; C5-C6-N7-C8 -168°, 0.00
2: C1-O2-C3-C4 -180°; C5-C6-N7-C8 -45°, 0.29
3: C1-O2-C3-C4 -2°; C5-C6-N7-C8 -166°, 22.74

-----

Distorted molecules, calculated positions (nm) and forces (kJ/mol/nm, ±9). Atoms in the order of the SMILES, hydrogens last

## N#CCC1=CC(=O)C=CC1=O

Energy above the relaxed shape: 141.6 kJ/mol

atom  x (nm)   y (nm)   z (nm)   Fx (kJ/mol/nm)  Fy (kJ/mol/nm)  Fz (kJ/mol/nm)
N1    0.1983   -0.2705  -0.1881  5486            -5283           -264
C2    0.1186   -0.1953  -0.1791  -5557           5218            -217
C3    0.0192   -0.0906  -0.1872  -544            2790            1659
C4    -0.0001  -0.0148  -0.0458  3044            -3061           52
C5    0.0723   -0.0544  0.0656   -1869           1105            -1064
C6    0.0492   0.0104   0.2000   -2613           933             -7918
O7    0.1089   -0.0136  0.2923   5052            -2681           7577
C8    -0.0426  0.1159   0.2000   -5032           4391            -2292
C9    -0.1173  0.1595   0.0864   2001            -1358           2201
C10   -0.0930  0.0938   -0.0417  -1168           -40             -540
O11   -0.1563  0.1189   -0.1438  -121            542             143
H12   0.0438   -0.0108  -0.2609  397             -663            452
H13   -0.0798  -0.1172  -0.2204  -200            -787            60
H14   0.1436   -0.1325  0.0653   559             -734            -208
H15   -0.0653  0.1729   0.2906   388             -567            -6
H16   -0.1950  0.2344   0.0847   177             195             366

## C=C[C@H]1C[C@H]1/C=C/[C@@H]1CO1

Energy above the relaxed shape: 576.0 kJ/mol

atom  x (nm)   y (nm)   z (nm)   Fx (kJ/mol/nm)  Fy (kJ/mol/nm)  Fz (kJ/mol/nm)